A day in the life...


Vintage Restoration
I've gotten like 10 e-mails asking me to write a "day in the life of a regional pilot" piece, and considering the excitement of my last trip I figured I'd oblige. So here ya go.

'''
Relaxed crystal structures (calculated, from a machine-learned potential, ±3 kJ/mol per atom)

### CoSeO3
Space group C2/c (No. 15), 160 atoms in the conventional cell
Cell: a = 15.574 Å, b = 9.909 Å, c = 14.889 Å, β = 110.46 °
Co ×8 at 0.7391 0.3715 0.9057; neighbours 6 O at 2.02–2.35 Å
Co ×8 at 0.2327 0.6429 0.4177; neighbours 6 O at 2.03–2.24 Å
Co ×8 at 0.7254 0.4018 0.2402; neighbours 6 O at 2.02–2.24 Å
Co ×8 at 0.0682 0.8822 0.0328; neighbours 6 O at 2.05–2.15 Å
Se ×8 at 0.8761 0.3620 0.1020; neighbours 3 O at 1.70–1.72 Å
Se ×8 at 0.0841 0.8813 0.3639; neighbours 3 O at 1.69 Å
Se ×8 at 0.8856 0.1754 0.3493; neighbours 3 O at 1.66–1.77 Å
Se ×8 at 0.0949 0.6149 0.1826; neighbours 3 O at 1.67–1.71 Å
O ×8 at 0.8453 0.2327 0.0196; neighbours 1 Se at 1.72 Å, 3 Co at 2.11–2.35 Å
O ×8 at 0.8077 0.4781 0.0263; neighbours 1 Se at 1.70 Å, 2 Co at 2.03 Å
O ×8 at 0.8091 0.3087 0.1641; neighbours 1 Se at 1.70 Å, 2 Co at 2.07–2.21 Å
O ×8 at 0.1689 0.8044 0.4531; neighbours 1 Se at 1.69 Å, 2 Co at 2.05–2.06 Å
O ×8 at 0.5318 0.4827 0.4211; neighbours 1 Se at 1.70 Å, 2 Co at 2.05–2.15 Å
O ×8 at 0.6455 0.4932 0.3240; neighbours 1 Se at 1.70 Å, 2 Co at 2.04–2.24 Å
O ×8 at 0.9622 0.2359 0.4498; neighbours 1 Se at 1.66 Å, 1 Co at 2.05 Å
O ×8 at 0.7893 0.2651 0.3419; neighbours 1 Se at 1.71 Å, 2 Co at 2.02–2.05 Å
O ×8 at 0.3390 0.5271 0.3805; neighbours 1 Se at 1.77 Å, 3 Co at 2.12–2.24 Å
O ×8 at 0.1121 0.6021 0.2993; neighbours 1 Se at 1.67 Å, 1 Co at 2.12 Å
O ×8 at 0.1123 0.7816 0.1652; neighbours 1 Se at 1.71 Å, 2 Co at 2.10 Å
O ×8 at 0.1963 0.5539 0.1797; neighbours 1 Se at 1.71 Å, 2 Co at 2.02–2.04 Å
Volume 67.3 Å³ per formula unit, formation energy -544 kJ/mol

---

### Sr2CoSe3O9
Space group P-1 (No. 2), 30 atoms in the conventional cell
Cell: a = 7.292 Å, b = 7.589 Å, c = 8.672 Å, α = 103.21 °, β = 105.43 °, γ = 95.42 °
Sr ×2 at 0.6249 0.4839 0.8051; neighbours 8 O at 2.52–2.91 Å
Sr ×2 at 0.7534 0.9111 0.6094; neighbours 8 O at 2.49–2.87 Å
Co ×2 at 0.0959 0.3352 0.7552; neighbours 6 O at 2.04–2.25 Å
Se ×2 at 0.2332 0.6364 0.5873; neighbours 3 O at 1.68–1.72 Å
Se ×2 at 0.9028 0.2096 0.0442; neighbours 3 O at 1.67–1.70 Å
Se ×2 at 0.3666 0.0826 0.7967; neighbours 3 O at 1.69 Å
O ×2 at 0.1744 0.6359 0.3852; neighbours 1 Se at 1.69 Å, 1 Co at 2.08 Å, 1 Sr at 2.56 Å
O ×2 at 0.2299 0.4100 0.5881; neighbours 1 Se at 1.72 Å, 1 Co at 2.10 Å, 2 Sr at 2.67–2.91 Å
O ×2 at 0.4730 0.7065 0.6487; neighbours 1 Se at 1.68 Å, 2 Sr at 2.55–2.59 Å
O ×2 at 0.0629 0.8208 0.1441; neighbours 1 Se at 1.68 Å, 1 Co at 2.06 Å, 1 Sr at 2.54 Å
O ×2 at 0.1673 0.5812 0.9309; neighbours 1 Se at 1.70 Å, 1 Co at 2.04 Å, 1 Sr at 2.57 Å
O ×2 at 0.8731 0.7496 0.8273; neighbours 1 Se at 1.67 Å, 2 Sr at 2.49–2.52 Å
O ×2 at 0.4873 0.8747 0.3173; neighbours 1 Se at 1.69 Å, 3 Sr at 2.61–2.69 Å
O ×2 at 0.8517 0.9498 0.3488; neighbours 1 Se at 1.70 Å, 1 Co at 2.25 Å, 2 Sr at 2.61–2.87 Å
O ×2 at 0.3674 0.3007 0.9044; neighbours 1 Se at 1.70 Å, 1 Co at 2.13 Å, 2 Sr at 2.65 Å
Volume 222.1 Å³ per formula unit, formation energy -2648 kJ/mol
'''
-- end --

I just finished a 5-day trip today, one which originally was scheduled to look like the following:

A Day in the Life of a Regional Pilot

Hope this fulfilled all you guys/gals wanted in your e-mails. Sorry, near the end I started to fade...
Sounds like a busy 5 days, Matt! Thanks for taking the time to share it with us. Cheers to you!


Nice post, I also just want to thank you for your time in writing this as well, it was very informative about your day to day activities.

Thanks for taking the time Matt. It's really informative for those of us just starting out!
That was a pretty nice read. I will read that stuff anytime you have the chance to write it. Thanks.
Good info!

I'm going to steal it and make it into a web page if you don't mind!
Thanks for the post chicaga. It sounds like you love your job, who wouldn't. I would love to fly for Chicago Express. Are their any plans for the airline to expand its operations?

Only 5 or 6 legs a day... That's not working. You should try 9 and 10 legs a day with a 7+59 scheduled block!!

When are you coming back to Vegas?
Thanks for that post Matt. It's really helpful to get an idea of what the day-to-day life is like.
Hey Matt,
How many days do you have between this trip and the next one?

Please note I said days not dates...
very nice write up Matt. It sounds like a very hectic day, but offered great insight into the inner workings. Doug, the day in the life story pg. looks great. Thanks for the work involved on both of your parts. It makes days like today (flying half-a#$ brainfart approaches) worthwhile.

keep the shiny side up !!!
very nice write up Matt. It sounds like a very hectic day, but offered great insight into the inner workings. Doug, the day in the life story pg. looks great. Thanks for the work involved on both of your parts. It makes days like today (flying half-a#$ brainfart approaches) worthwhile.

keep the shiny side up !!!

[/ QUOTE ]

Hey, that's why the website's here!

Thanks to Matt for the fresh content!

I've been catching some slack from a couple of goons from 'another regional' that my information regarding regionals was out of date, so now they'll be happy!
Very good report, you're a good person bro, and you didnt forget about us here at JC when you got yourself a "real" job lol, just can't wait till I'll be able to make those posts myself, take care, write again! lol
My next trip starts on Saturday night. For the rest of the month I'm doing red-eyes, which means I fly the last flight out at night, and the first flight in in the morning. I have the whole day off in between.